[Input]
____________
# Crystal structures (calculated, from a machine-learned potential, ±5 kJ/mol per atom)

RbY2Cl7
Space group Pnma (No. 62), 40 atoms in the conventional cell
Cell: a = 12.661 Å, b = 6.891 Å, c = 12.557 Å
Rb ×4 at 0.5446 0.7500 0.8068; neighbours 12 Cl at 3.40–3.99 Å
Y ×4 at 0.7348 0.7500 0.4615; neighbours 7 Cl at 2.68–2.77 Å
Y ×4 at 0.7498 0.7500 0.1591; neighbours 7 Cl at 2.67–2.70 Å
Cl ×8 at 0.6723 0.5048 0.3080; neighbours 2 Y at 2.68–2.70 Å, 2 Rb at 3.56–3.99 Å
Cl ×8 at 0.6151 0.5103 0.5807; neighbours 2 Y at 2.67–2.70 Å, 1 Rb at 3.40 Å
Cl ×8 at 0.6288 0.5101 0.0406; neighbours 2 Y at 2.68–2.70 Å, 2 Rb at 3.42–3.53 Å
Cl ×4 at 0.8977 0.7500 0.3143; neighbours 2 Y at 2.70–2.77 Å, 2 Rb at 3.52 Å
Volume 273.9 Å³ per formula unit, formation energy -2539 kJ/mol

---

Mg6CoBO8
Space group Cm (No. 8), 32 atoms in the conventional cell
Cell: a = 5.895 Å, b = 5.937 Å, c = 8.590 Å, β = 92.27 °
Mg ×2 at 0.5024 0.5000 0.4990; neighbours 6 O at 2.06–2.10 Å
Mg ×2 at 0.0015 0.5000 0.5124; neighbours 6 O at 1.94–2.58 Å
Mg ×4 at 0.2365 0.2587 0.2478; neighbours 6 O at 2.04–2.18 Å
Mg ×4 at 0.7655 0.7486 0.7598; neighbours 6 O at 2.09–2.36 Å
Co ×2 at 0.4880 0.5000 0.9971; neighbours 6 O at 2.07–2.23 Å
B ×2 at 0.8809 0.5000 0.0569; neighbours 3 O at 1.36–1.45 Å
O ×2 at 0.4912 0.5000 0.2544; neighbours 5 Mg at 2.07–2.11 Å, 1 Co at 2.21 Å
O ×2 at 0.5143 0.5000 0.7390; neighbours 5 Mg at 2.06–2.11 Å, 1 Co at 2.23 Å
O ×2 at 0.9876 0.5000 0.2115; neighbours 1 B at 1.45 Å, 5 Mg at 2.07–2.58 Å
O ×2 at 0.0182 0.5000 0.7385; neighbours 5 Mg at 1.94–2.11 Å
O ×4 at 0.8052 0.7026 0.0032; neighbours 1 B at 1.36 Å, 2 Co at 2.07–2.22 Å, 2 Mg at 2.11–2.18 Å
O ×4 at 0.2508 0.2509 0.4849; neighbours 6 Mg at 2.04–2.36 Å
Volume 150.2 Å³ per formula unit, formation energy -4115 kJ/mol

---

SrH3AsO5
Space group Pbca (No. 61), 80 atoms in the conventional cell
Cell: a = 7.411 Å, b = 8.418 Å, c = 14.162 Å
Sr ×8 at 0.6357 0.6785 0.5824; neighbours 9 O at 2.53–3.32 Å
As ×8 at 0.1435 0.5524 0.6129; neighbours 4 O at 1.66–1.75 Å
H ×8 at 0.2725 0.7504 0.6955; neighbours 1 O at 0.99 Å
H ×8 at 0.9453 0.6653 0.1219; neighbours 1 O at 0.98 Å
H ×8 at 0.8960 0.6011 0.2216; neighbours 1 O at 0.98 Å
O ×8 at 0.1961 0.6597 0.7153; neighbours 1 H at 0.99 Å, 1 As at 1.75 Å, 1 Sr at 2.90 Å
O ×8 at 0.0736 0.3799 0.6577; neighbours 1 As at 1.67 Å, 1 Sr at 2.53 Å
O ×8 at 0.3290 0.5408 0.5471; neighbours 1 As at 1.66 Å, 3 Sr at 2.60–3.32 Å
O ×8 at 0.9862 0.6586 0.5564; neighbours 1 As at 1.67 Å, 2 Sr at 2.63 Å
O ×8 at 0.8594 0.5974 0.1551; neighbours 2 H at 0.98 Å, 2 Sr at 2.54–2.71 Å
Volume 110.4 Å³ per formula unit, formation energy -1777 kJ/mol

---

MgSn
Space group P-3m1 (No. 164), 4 atoms in the conventional cell
Cell: a = 3.289 Å, c = 10.369 Å
Mg ×2 at 0.6667 0.3333 0.8787; neighbours 3 Sn at 3.15 Å, 9 Mg at 3.15–3.29 Å
Sn ×2 at 0.3333 0.6667 0.6362; neighbours 3 Mg at 3.15 Å, 9 Sn at 3.29–3.40 Å
Volume 48.6 Å³ per formula unit, formation energy 1 kJ/mol

---

Gd2S3
Space group Pnma (No. 62), 20 atoms in the conventional cell
Cell: a = 7.290 Å, b = 3.909 Å, c = 15.168 Å
Gd ×4 at 0.1386 0.7500 0.2043; neighbours 8 S at 2.74–3.06 Å
Gd ×4 at 0.2662 0.7500 0.9569; neighbours 7 S at 2.74–2.90 Å
S ×4 at 0.1240 0.2500 0.0673; neighbours 5 Gd at 2.78–2.87 Å
S ×4 at 0.6508 0.7500 0.7189; neighbours 5 Gd at 2.74–2.88 Å
S ×4 at 0.0074 0.7500 0.3914; neighbours 5 Gd at 2.74–3.06 Å
Volume 108.1 Å³ per formula unit, formation energy -1154 kJ/mol

---

TbPtP
____________

[To do]
Starting at the line with "0.2508 0.2509", write out the rest of the lines before this.

[Result]
O ×4 at 0.2508 0.2509 0.4849; neighbours 6 Mg at 2.04–2.36 Å
Volume 150.2 Å³ per formula unit, formation energy -4115 kJ/mol

---

SrH3AsO5
Space group Pbca (No. 61), 80 atoms in the conventional cell
Cell: a = 7.411 Å, b = 8.418 Å, c = 14.162 Å
Sr ×8 at 0.6357 0.6785 0.5824; neighbours 9 O at 2.53–3.32 Å
As ×8 at 0.1435 0.5524 0.6129; neighbours 4 O at 1.66–1.75 Å
H ×8 at 0.2725 0.7504 0.6955; neighbours 1 O at 0.99 Å
H ×8 at 0.9453 0.6653 0.1219; neighbours 1 O at 0.98 Å
H ×8 at 0.8960 0.6011 0.2216; neighbours 1 O at 0.98 Å
O ×8 at 0.1961 0.6597 0.7153; neighbours 1 H at 0.99 Å, 1 As at 1.75 Å, 1 Sr at 2.90 Å
O ×8 at 0.0736 0.3799 0.6577; neighbours 1 As at 1.67 Å, 1 Sr at 2.53 Å
O ×8 at 0.3290 0.5408 0.5471; neighbours 1 As at 1.66 Å, 3 Sr at 2.60–3.32 Å
O ×8 at 0.9862 0.6586 0.5564; neighbours 1 As at 1.67 Å, 2 Sr at 2.63 Å
O ×8 at 0.8594 0.5974 0.1551; neighbours 2 H at 0.98 Å, 2 Sr at 2.54–2.71 Å
Volume 110.4 Å³ per formula unit, formation energy -1777 kJ/mol

---

MgSn
Space group P-3m1 (No. 164), 4 atoms in the conventional cell
Cell: a = 3.289 Å, c = 10.369 Å
Mg ×2 at 0.6667 0.3333 0.8787; neighbours 3 Sn at 3.15 Å, 9 Mg at 3.15–3.29 Å
Sn ×2 at 0.3333 0.6667 0.6362; neighbours 3 Mg at 3.15 Å, 9 Sn at 3.29–3.40 Å
Volume 48.6 Å³ per formula unit, formation energy 1 kJ/mol

---

Gd2S3
Space group Pnma (No. 62), 20 atoms in the conventional cell
Cell: a = 7.290 Å, b = 3.909 Å, c = 15.168 Å
Gd ×4 at 0.1386 0.7500 0.2043; neighbours 8 S at 2.74–3.06 Å
Gd ×4 at 0.2662 0.7500 0.9569; neighbours 7 S at 2.74–2.90 Å
S ×4 at 0.1240 0.2500 0.0673; neighbours 5 Gd at 2.78–2.87 Å
S ×4 at 0.6508 0.7500 0.7189; neighbours 5 Gd at 2.74–2.88 Å
S ×4 at 0.0074 0.7500 0.3914; neighbours 5 Gd at 2.74–3.06 Å
Volume 108.1 Å³ per formula unit, formation energy -1154 kJ/mol

---

TbPtP